[Data]
Enthalpies of homolysis (calculated, isolated molecules, 298.15 K, some bonds left out, ±0.5 kcal/mol)

C=CC=CCSC:

| bond | radicals formed | enthalpy of homolysis (kcal/mol) |
| --- | --- | --- |
| C-C | [CH]=C + [CH]=CCSC | 116.5 |
| C-C | [CH]=CC=C + [CH2]SC | 95.3 |
| C-S | [CH2]C=CC=C + C[S] | 54.2 |
| C-S | C=CC=CC[S] + [CH3] | 74.9 |
| C-H | [CH]=CC=CCSC + [H] | 111.8 |
| C-H | C=[C]C=CCSC + [H] | 102.1 |
| C-H | C=C[C]=CCSC + [H] | 102.4 |
| C-H | C=CC=[C]CSC + [H] | 110.3 |
| C-H | C=CC=C[CH]SC + [H] | 78.4 |
| C-H | [CH2]SCC=CC=C + [H] | 94.1 |

CCC(C#N)CCCO:

| bond | radicals formed | enthalpy of homolysis (kcal/mol) |
| --- | --- | --- |
| C-C | [CH3] + [CH2]C(C#N)CCCO | 91.6 |
| C-C | [CH2]C + N#C[CH]CCCO | 81.4 |
| C-C | CC[CH]CCCO + [C]#N | 121.4 |
| C-C | CC[CH]C#N + [CH2]CCO | 82.5 |
| C-C | [CH2]C(C#N)CC + [CH2]CO | 91.6 |
| C-C | [CH2]CC(C#N)CC + [CH2]O | 87.1 |
| C-O | [CH2]CCC(C#N)CC + [OH] | 94.4 |
| C-H | [CH2]CC(C#N)CCCO + [H] | 102.2 |
| C-H | C[CH]C(C#N)CCCO + [H] | 100.0 |
| C-H | CC[C](C#N)CCCO + [H] | 90.9 |
| C-H | CCC(C#N)[CH]CCO + [H] | 99.3 |
| C-H | CCC(C#N)C[CH]CO + [H] | 99.5 |
| C-H | CCC(C#N)CC[CH]O + [H] | 95.2 |
| O-H | CCC(C#N)CCC[O] + [H] | 105.6 |

FCC1CC1:

| bond | radicals formed | enthalpy of homolysis (kcal/mol) |
| --- | --- | --- |
| C-F | [F] + [CH2]C1CC1 | 110.3 |
| C-C | [CH2]F + [CH]1CC1 | 101.1 |
| C-H | F[CH]C1CC1 + [H] | 97.9 |
| C-H | FC[C]1CC1 + [H] | 107.8 |
| C-H | FCC1[CH]C1 + [H] | 109.2 |

CP(C)c1ccccn1:

| bond | radicals formed | enthalpy of homolysis (kcal/mol) |
| --- | --- | --- |
| C-P | [CH3] + C[P]c1ccccn1 | 70.9 |
| C-P | C[P]C + [c]1ccccn1 | 80.5 |
| C-H | [CH2]P(C)c1ccccn1 + [H] | 98.0 |
| C-H | CP(C)c1[c]cccn1 + [H] | 113.2 |
| C-H | CP(C)c1c[c]ccn1 + [H] | 111.6 |
| C-H | CP(C)c1cc[c]cn1 + [H] | 113.2 |
| C-H | CP(C)c1ccc[c]n1 + [H] | 106.8 |

C=C(C)C(CO)CCO:

| bond | radicals formed | enthalpy of homolysis (kcal/mol) |
| --- | --- | --- |
| C-C | C=[C]C(CO)CCO + [CH3] | 98.7 |
| C-C | C=[C]C + OC[CH]CCO | 95.9 |
| C-C | C=C(C)[CH]CCO + [CH2]O | 72.6 |
| C-O | [CH2]C(CCO)C(=C)C + [OH] | 94.5 |
| C-C | C=C(C)[CH]CO + [CH2]CO | 78.1 |
| C-C | [CH2]C(CO)C(=C)C + [CH2]O | 86.8 |
| C-O | [CH2]CC(CO)C(=C)C + [OH] | 93.7 |
| C-H | [CH]=C(C)C(CO)CCO + [H] | 111.6 |
| C-H | [CH2]C(=C)C(CO)CCO + [H] | 88.5 |
| C-H | C=C(C)[C](CO)CCO + [H] | 84.9 |
| C-H | C=C(C)C([CH]O)CCO + [H] | 94.4 |
| O-H | C=C(C)C(C[O])CCO + [H] | 105.9 |
| C-H | C=C(C)C([CH]CO)CO + [H] | 99.9 |
| C-H | C=C(C)C(CO)C[CH]O + [H] | 94.1 |
| O-H | C=C(C)C(CO)CC[O] + [H] | 105.2 |

COC1CC1=O:

| bond | radicals formed | enthalpy of homolysis (kcal/mol) |
| --- | --- | --- |
| C-H | [CH2]OC1CC1=O + [H] | 97.5 |
| C-H | CO[C]1CC1=O + [H] | 89.7 |

c1cc2c(s1)CCC2:

| bond | radicals formed | enthalpy of homolysis (kcal/mol) |
| --- | --- | --- |
| C-H | [c]1cc2c(s1)CCC2 + [H] | 116.9 |
| C-H | [c]1csc2c1CCC2 + [H] | 115.1 |
| C-H | [CH]1CCc2ccsc21 + [H] | 84.6 |
| C-H | [CH]1Cc2ccsc2C1 + [H] | 97.1 |
| C-H | [CH]1CCc2sccc21 + [H] | 88.0 |

[Task]
Repeat everything further up word for word.

[Answer]
Enthalpies of homolysis (calculated, isolated molecules, 298.15 K, some bonds left out, ±0.5 kcal/mol)

C=CC=CCSC:

| bond | radicals formed | enthalpy of homolysis (kcal/mol) |
| --- | --- | --- |
| C-C | [CH]=C + [CH]=CCSC | 116.5 |
| C-C | [CH]=CC=C + [CH2]SC | 95.3 |
| C-S | [CH2]C=CC=C + C[S] | 54.2 |
| C-S | C=CC=CC[S] + [CH3] | 74.9 |
| C-H | [CH]=CC=CCSC + [H] | 111.8 |
| C-H | C=[C]C=CCSC + [H] | 102.1 |
| C-H | C=C[C]=CCSC + [H] | 102.4 |
| C-H | C=CC=[C]CSC + [H] | 110.3 |
| C-H | C=CC=C[CH]SC + [H] | 78.4 |
| C-H | [CH2]SCC=CC=C + [H] | 94.1 |

CCC(C#N)CCCO:

| bond | radicals formed | enthalpy of homolysis (kcal/mol) |
| --- | --- | --- |
| C-C | [CH3] + [CH2]C(C#N)CCCO | 91.6 |
| C-C | [CH2]C + N#C[CH]CCCO | 81.4 |
| C-C | CC[CH]CCCO + [C]#N | 121.4 |
| C-C | CC[CH]C#N + [CH2]CCO | 82.5 |
| C-C | [CH2]C(C#N)CC + [CH2]CO | 91.6 |
| C-C | [CH2]CC(C#N)CC + [CH2]O | 87.1 |
| C-O | [CH2]CCC(C#N)CC + [OH] | 94.4 |
| C-H | [CH2]CC(C#N)CCCO + [H] | 102.2 |
| C-H | C[CH]C(C#N)CCCO + [H] | 100.0 |
| C-H | CC[C](C#N)CCCO + [H] | 90.9 |
| C-H | CCC(C#N)[CH]CCO + [H] | 99.3 |
| C-H | CCC(C#N)C[CH]CO + [H] | 99.5 |
| C-H | CCC(C#N)CC[CH]O + [H] | 95.2 |
| O-H | CCC(C#N)CCC[O] + [H] | 105.6 |

FCC1CC1:

| bond | radicals formed | enthalpy of homolysis (kcal/mol) |
| --- | --- | --- |
| C-F | [F] + [CH2]C1CC1 | 110.3 |
| C-C | [CH2]F + [CH]1CC1 | 101.1 |
| C-H | F[CH]C1CC1 + [H] | 97.9 |
| C-H | FC[C]1CC1 + [H] | 107.8 |
| C-H | FCC1[CH]C1 + [H] | 109.2 |

CP(C)c1ccccn1:

| bond | radicals formed | enthalpy of homolysis (kcal/mol) |
| --- | --- | --- |
| C-P | [CH3] + C[P]c1ccccn1 | 70.9 |
| C-P | C[P]C + [c]1ccccn1 | 80.5 |
| C-H | [CH2]P(C)c1ccccn1 + [H] | 98.0 |
| C-H | CP(C)c1[c]cccn1 + [H] | 113.2 |
| C-H | CP(C)c1c[c]ccn1 + [H] | 111.6 |
| C-H | CP(C)c1cc[c]cn1 + [H] | 113.2 |
| C-H | CP(C)c1ccc[c]n1 + [H] | 106.8 |

C=C(C)C(CO)CCO:

| bond | radicals formed | enthalpy of homolysis (kcal/mol) |
| --- | --- | --- |
| C-C | C=[C]C(CO)CCO + [CH3] | 98.7 |
| C-C | C=[C]C + OC[CH]CCO | 95.9 |
| C-C | C=C(C)[CH]CCO + [CH2]O | 72.6 |
| C-O | [CH2]C(CCO)C(=C)C + [OH] | 94.5 |
| C-C | C=C(C)[CH]CO + [CH2]CO | 78.1 |
| C-C | [CH2]C(CO)C(=C)C + [CH2]O | 86.8 |
| C-O | [CH2]CC(CO)C(=C)C + [OH] | 93.7 |
| C-H | [CH]=C(C)C(CO)CCO + [H] | 111.6 |
| C-H | [CH2]C(=C)C(CO)CCO + [H] | 88.5 |
| C-H | C=C(C)[C](CO)CCO + [H] | 84.9 |
| C-H | C=C(C)C([CH]O)CCO + [H] | 94.4 |
| O-H | C=C(C)C(C[O])CCO + [H] | 105.9 |
| C-H | C=C(C)C([CH]CO)CO + [H] | 99.9 |
| C-H | C=C(C)C(CO)C[CH]O + [H] | 94.1 |
| O-H | C=C(C)C(CO)CC[O] + [H] | 105.2 |

COC1CC1=O:

| bond | radicals formed | enthalpy of homolysis (kcal/mol) |
| --- | --- | --- |
| C-H | [CH2]OC1CC1=O + [H] | 97.5 |
| C-H | CO[C]1CC1=O + [H] | 89.7 |

c1cc2c(s1)CCC2:

| bond | radicals formed | enthalpy of homolysis (kcal/mol) |
| --- | --- | --- |
| C-H | [c]1cc2c(s1)CCC2 + [H] | 116.9 |
| C-H | [c]1csc2c1CCC2 + [H] | 115.1 |
| C-H | [CH]1CCc2ccsc21 + [H] | 84.6 |
| C-H | [CH]1Cc2ccsc2C1 + [H] | 97.1 |
| C-H | [CH]1CCc2sccc21 + [H] | 88.0 |

down the rabbit hole


by Alboba


“Living across the street from each other is a disaster! It’s impossible to keep track of both flats. I’m unhappy, we should move in together.” “Ok.” So we packed our stuff and I made everything worse by moving in together. It all became a blur of screaming and banging doors. Six months after moving in I saw our neighbors pack their stuff into their car and move out. Worried, they had knocked on our door a few times. In a silent mutual agreement that we couldn’t resolve the situation in conversation, they would bang a broom from the floor below when the fighting escalated. Fights escalated often. At our housewarming party everyone from our semester was invited, drinking beer and playing games I sat at my PC working on assignments. I was programmed to be a working robot with no access to fun functions, and it was destroying me fast. Instead of socializing, which I was in desperate need of, I sat there like an angry Grinch. With a beer in hand and a big smile on his face, the Italian came over, put an arm around me, and through his mustache came drunk wisdom: “ALL WORK AND NO PLAY MAKES JACK A DULL BOY!” But I couldn’t stop. After endless fights, crashing on the bathroom floor where I had started occasionally cutting myself, a genius thought popped into my head that changed everything. What if drugs aren’t bad? Don’t think I got the idea from the delinquent that couldn’t control himself around weed and came home telling stories about how he shoved Ketamine up his asshole with his internet friends. It was quite the independent thought process in that I questioned, Why do I believe drugs are bad? I was also tired of fighting it. After some research, I came to the conclusion that this unmovable fact had been planted in my head by institutions and did not come from a place of my own judgment. I decided to conduct some experiments on myself for my amusement. Curiosity kills the cat. “I need your help.” I texted Marvin. There was no need for friendliness. “I told you I’m not allowed to talk to you because of my girlfriend.” “I don’t want anything from you. Do you know anyone who sells LSD?” “How did you get to this?” “I want to try it. “ It wasn’t like he cared much about my faith anyway. “I have the right guy just for you.” The three of us gathered on an Online Server to talk. I talked to a person I had loosely known before from playing a few League of Legends matches. “Hey Noel, we need some candy.” Noel was surprised it was me since he had heard me rant about how much drugs suck a couple of times, keeping quiet to spare his peace of mind. “Possibly. If you let me trip sit you.” We planned everything out, chose a nice weekend where there was nothing to do. I wanted to do it just for myself. Noel would come over to oversee everything. He came a long way in his car. We met up before to get to know each other better. Watching him waddle down the hallway to my apartment, my worries fell apart. He was short with thick glasses. His ears were folded over at the tips. Overall he resembled a friendly Elf, or Hobbit. We took a long walk, deep into the night. “LSD is a psychedelic. It’s strong, some people don’t like it. You sure you want to do this?” His demeanor was friendly and reassuring. His big green eyes were open and full of welcoming warmth. “What happens in your brain when you take it?” His studies went from giving up on pharmacy to, what he named, Lab Bimbo. His knowledge of the field was in-depth and impressive regardless.

© Alboba 2023-09-01

Novels & Stories
Dark, Emotional, Funny